____________
## Crystal structure (computed, machine-learned potential, ±3 kJ/mol per atom)

### Ba5Y3F19
Space group P1 (No. 1), 54 atoms in the conventional cell
Cell: a = 7.645 Å, b = 11.410 Å, c = 11.558 Å, α = 83.24 °, β = 70.71 °, γ = 71.08 °
Ba ×1 at 0.7870 0.5271 0.4842; neighbours 10 F at 2.61–3.19 Å
Ba ×1 at 0.6027 0.6919 0.1728; neighbours 9 F at 2.52–3.47 Å
Ba ×1 at 0.0426 0.1819 0.7016; neighbours 10 F at 2.64–3.37 Å
Ba ×1 at 0.2558 0.6986 0.8087; neighbours 9 F at 2.61–2.85 Å
Ba ×1 at 0.7349 0.8450 0.6905; neighbours 10 F at 2.51–3.46 Å
Ba ×1 at 0.2595 0.1855 0.2831; neighbours 10 F at 2.64–3.43 Å
Ba ×1 at 0.8051 0.2740 0.1279; neighbours 10 F at 2.58–3.19 Å
Ba ×1 at 0.4214 0.2921 0.8284; neighbours 11 F at 2.60–3.43 Å
Ba ×1 at 0.9478 0.8465 0.2998; neighbours 10 F at 2.58–3.33 Å
Ba ×1 at 0.2979 0.4795 0.5038; neighbours 9 F at 2.55–2.87 Å
Y ×1 at 0.3301 0.8553 0.5039; neighbours 6 F at 2.13–2.21 Å
Y ×1 at 0.7754 0.9807 0.0171; neighbours 7 F at 2.14–2.43 Å
Y ×1 at 0.3040 0.9813 0.9698; neighbours 7 F at 2.11–2.44 Å
Y ×1 at 0.1947 0.5008 0.1561; neighbours 6 F at 2.13–2.20 Å
Y ×1 at 0.8654 0.5050 0.8250; neighbours 7 F at 2.19–2.28 Å
Y ×1 at 0.7049 0.1874 0.4929; neighbours 7 F at 2.19–2.30 Å
F ×1 at 0.4159 0.8664 0.6600; neighbours 1 Y at 2.14 Å, 2 Ba at 2.51–2.73 Å
F ×1 at 0.6204 0.7980 0.3810; neighbours 1 Y at 2.14 Å, 3 Ba at 2.58–3.19 Å
F ×1 at 0.4011 0.6591 0.5642; neighbours 1 Y at 2.21 Å, 3 Ba at 2.66–2.73 Å
F ×1 at 0.6895 0.3869 0.8244; neighbours 1 Y at 2.19 Å, 2 Ba at 2.60–2.99 Å
F ×1 at 0.2638 0.8326 0.3426; neighbours 1 Y at 2.15 Å, 2 Ba at 2.58–2.80 Å
F ×1 at 0.6364 0.0712 0.1909; neighbours 1 Y at 2.14 Å, 3 Ba at 2.65–3.33 Å
F ×1 at 0.6271 0.9841 0.8835; neighbours 2 Y at 2.19–2.35 Å, 2 Ba at 2.64–3.43 Å
F ×1 at 0.0167 0.9997 0.1020; neighbours 2 Y at 2.18–2.43 Å, 2 Ba at 2.72–3.02 Å
F ×1 at 0.4407 0.7911 0.9201; neighbours 1 Y at 2.13 Å, 3 Ba at 2.69–3.47 Å
F ×1 at 0.9141 0.6204 0.2554; neighbours 1 Y at 2.15 Å, 3 Ba at 2.70–2.80 Å
F ×1 at 0.5850 0.3759 0.5877; neighbours 1 Y at 2.30 Å, 3 Ba at 2.57–2.84 Å
F ×1 at 0.9445 0.2652 0.4766; neighbours 1 Y at 2.23 Å, 3 Ba at 2.67–2.91 Å
F ×1 at 0.5880 0.5238 0.3353; neighbours 3 Ba at 2.52–2.66 Å
F ×1 at 0.8847 0.7998 0.0885; neighbours 1 Y at 2.14 Å, 2 Ba at 2.68–2.78 Å
F ×1 at 0.3169 0.0872 0.8070; neighbours 1 Y at 2.11 Å, 3 Ba at 2.64–3.46 Å
F ×1 at 0.0301 0.3718 0.1795; neighbours 1 Y at 2.17 Å, 2 Ba at 2.58–2.72 Å
F ×1 at 0.7263 0.5080 0.0250; neighbours 1 Y at 2.20 Å, 2 Ba at 2.59–2.75 Å
F ×1 at 0.2470 0.0519 0.4865; neighbours 1 Y at 2.13 Å, 2 Ba at 2.64–2.76 Å
F ×1 at 0.8786 0.6922 0.8547; neighbours 1 Y at 2.24 Å, 2 Ba at 2.68–2.78 Å
F ×1 at 0.9358 0.1247 0.3133; neighbours 1 Y at 2.25 Å, 3 Ba at 2.69–3.17 Å
F ×1 at 0.4436 0.3377 0.1249; neighbours 1 Y at 2.15 Å, 2 Ba at 2.63–2.73 Å
F ×1 at 0.7407 0.9878 0.4922; neighbours 1 Y at 2.20 Å, 2 Ba at 2.63–2.65 Å
F ×1 at 0.2432 0.5138 0.9637; neighbours 1 Y at 2.13 Å, 2 Ba at 2.61–2.83 Å
F ×1 at 0.6696 0.6244 0.7212; neighbours 1 Y at 2.24 Å, 3 Ba at 2.68–2.85 Å
F ×1 at 0.0703 0.8601 0.6528; neighbours 1 Y at 2.15 Å, 2 Ba at 2.52–2.80 Å
F ×1 at 0.7948 0.1576 0.9409; neighbours 1 Y at 2.14 Å, 3 Ba at 2.70–3.37 Å
F ×1 at 0.4807 0.9275 0.1032; neighbours 2 Y at 2.28–2.39 Å, 2 Ba at 2.67–3.43 Å
F ×1 at 0.9709 0.6889 0.4965; neighbours 4 Ba at 2.70–2.86 Å
F ×1 at 0.1813 0.5036 0.7453; neighbours 1 Y at 2.28 Å, 3 Ba at 2.65–2.80 Å
F ×1 at 0.0381 0.3240 0.8806; neighbours 1 Y at 2.21 Å, 3 Ba at 2.70–2.93 Å
____________

Which lines before this have "atoms" in them? List them unchanged.

Space group P1 (No. 1), 54 atoms in the conventional cell